Write out the line further on that has "Reactions of".

# Reactions of solids, 0 K (computed, machine-learned potential)

3 Ag2S + Ca3N2 → 2 Ag3N + 3 CaS   −292 ± 50 kJ/mol
K2Se + 2 AgI → 2 KI + Ag2Se   −204 ± 20 kJ/mol
3 Cs2Te + 2 LaCl3 → 6 CsCl + La2Te3   −331 ± 50 kJ/mol
3 SrTe + Y2S3 → 3 SrS + Y2Te3   95 ± 30 kJ/mol
4 Ag3N + 3 ZrSe2 → 6 Ag2Se + Zr3N4   −1339 ± 80 kJ/mol
3 ZnF2 + 2 GaI3 → 3 ZnI2 + 2 GaF3   −154 ± 12 kJ/mol


2 AlF3 + Y2O3 = Al2O3 + 2 YF3   -199 ± 20 kJ/mol
Ga2Se3 + Gd2Te3 = Ga2Te3 + Gd2Se3   -93 ± 30 kJ/mol
2 MgSe + ZrBr4 = 2 MgBr2 + ZrSe2   -180 ± 30 kJ/mol
6 LiI + Nd2Se3 = 3 Li2Se + 2 NdI3   247 ± 50 kJ/mol
2 CdO + ZrI4 = 2 CdI2 + ZrO2   -499 ± 14 kJ/mol
2 NdN + Gd2O3 = Nd2O3 + 2 GdN   -33 ± 30 kJ/mol
4 LaI3 + 3 ZrBr4 = 4 LaBr3 + 3 ZrI4   -251 ± 20 kJ/mol
Na2S + SrBr2 = 2 NaBr + SrS   -108 ± 13 kJ/mol
2 Ga2Te3 + Hf3N4 = 4 GaN + 3 HfTe2   198 ± 60 kJ/mol
K2O + 2 AgCl = 2 KCl + Ag2O   -304 ± 11 kJ/mol

# Reactions of solids, 0 K (computed, machine-learned potential)